Material:
Proton affinities, calculated (gas phase, 298.15 K, ±2 kJ/mol)

CN(C)C1NC1[Si](C)(C)C:

ion formed: atom, proton affinity (kJ/mol)
- C[NH+](C)C1NC1[Si](C)(C)C: N, 972

CN(C)C1NC1c1ccc(Cl)cc1:

- C[NH+](C)C1NC1c1ccc(Cl)cc1: N, 965

CN(C)C1NC1c1ccco1:

- C[NH+](C)C1NC1c1ccco1: N, 968

COC(=O)C1NC1[SiH3]:

- COC(=O)C1[NH2+]C1[SiH3]: N, 912
- COC(=[OH+])C1NC1[SiH3]: O, 860

COC(=O)C1NC1c1ccc(N)cc1:

- COC(=O)C1[NH2+]C1c1ccc(N)cc1: N, 942
- COC(=O)C1NC1c1ccc([NH3+])cc1: N, 887
- COC(=[OH+])C1NC1c1ccc(N)cc1: O, 874

COC1NC1Br:

- COC1[NH2+]C1Br: N, 886
- C[OH+]C1NC1Br: O, 797

* * *

**Conformers of O/N=C(/O)CF (computed, isolated molecules, atoms numbered as in the SMILES, hydrogens last, machine-learned potential, ±0.1 kcal/mol)**

conformer: shape | relative energy (kcal/mol)
1: H7-O1-N2-C3 179°; N2-C3-O4-H8 180°; N2-C3-C5-F6 180° | 0.00
2: H7-O1-N2-C3 -179°; N2-C3-O4-H8 0°; N2-C3-C5-F6 -179° | 0.10
3: H7-O1-N2-C3 -35°; N2-C3-O4-H8 3°; N2-C3-C5-F6 52° | 4.67

* * *

# Electron affinities of radicals (calculated, gas phase, 298.15 K, ±0.5 kcal/mol)

radical	anion	electron affinity (kcal/mol)
NC(=O)[CH]NC(=O)NCCO	NC(=O)[CH-]NC(=O)NCCO	43.1
NC(=O)CNC(=O)NCC[O]	NC(=O)CNC(=O)NCC[O-]	63.3
NC(=O)CNC(=O)[N]CCO	NC(=O)CNC(=O)[N-]CCO	76.4
[NH]C(=O)CNC(=O)NCCO	[NH-]C(=O)CNC(=O)NCCO	77.2
NC(=O)C[N]C(=O)NCCO	NC(=O)C[N-]C(=O)NCCO	77.5

Request:
One line before this contains "affinity (kJ/mol)". Quote it in full.

Reply:
ion formed: atom, proton affinity (kJ/mol)

Jessamyn Stanley reflects on being labeled body positive and fighting against tokenization

Jessamyn Stanley was on Instagram before it was cool.
It was 2012 or 2013, and Stanley, who was working two different jobs in Durham, North Carolina, at the time, was using the photo-sharing platform to post pictures of herself practicing yoga in an effort to connect with other yoga-lovers around the world. She soon realized she wasn’t receiving the kind of feedback and comments her peers were.
“It wasn’t people reaching out to be friends, or talk to me about yoga,” Stanley said in a recent interview. “It was people being like, ‘Wow, I didn’t realize that fat people can do yoga.’”
It wasn’t surprising to her, even now. “The idea that you would be showing this body society has deemed unacceptable in a way that’s actually glorious, people were thrown,” Stanley said. “We have this massive visibility issue because the media only puts attention on white, slender, cisgender, heteronormative bodies.”
And yet here was Stanley, a black, fat, queer woman, proudly and powerfully bending her body into impressive yoga poses. Naturally she got attention, and at just the right time. A few of Stanley’s Instagram posts went super viral in early 2015, which is right around the time when the body-positive community on social media was taking off.
Stanley and her posts fit with that message exactly, and the community started readily sharing her posts. But reflecting now, Stanley has new thoughts on that very label. She’s not trying to be anyone’s body-positive icon, for starters, partly because of the connotations that come with that label. “To a person who is slender and white and cisgender, people aren’t like, ‘Wow, you love yourself?’” Stanley said. “There’s this connotation of being like, ‘Oh, you’re unacceptable. But you’ve found a way to love yourself? That’s crazy. You’re amazing.’”
As opposed to “body positive,” Stanley now prefers to categorize herself as someone who believes in “body liberation,” as a way to free herself from body hierarchy entirely.
That label aside, in addition to the attention of this bubbling online community, Stanley also got the attention of plenty of hugely popular, mainstream brands as well. Over the past few years, Stanley has appeared in campaigns for Target and Kotex, and has worked closely with JC Penney, Samsung and Planet Fitness.
With her being one of the most visible black, fat, queer woman in yoga however, feeling tokenized by brands for who she is has become an issue. “That feeling,” she said, “is so shitty.”
When choosing who to collaborate with, Stanley is now forced not only to consider the brand’s mission, but the visibility it could offer for other people like her.
“Are they doing something or saying something that should have been done before?” Stanley said. “If that’s the case, then that can bridge the gap and I can be OK with feeling a little tokenized for who I am. The number of people who said to me, ‘Wow, I never saw myself on TV until you were there,’ after the Kotex commercial, that makes up the balance to me. Where would I be right now if I grew up seeing commercials with women who looked like me in them? When I think about this next generation and visibility, it makes me feel more comfortable bridging these capitalist relationships.”
There is an inherent authenticity that shines through Stanley’s profile. Perhaps it’s because her mission from the beginning hasn’t been to capitalize on her fame, though that’s certainly happened a bit, but to live her yoga practice and improve every day. She doesn’t exactly advertise calls to action or cheeky Instagram hashtags, which many other Instagram figures with 360,000+ followers are wont to do. She remains largely focused on her yoga, and on spreading compassion.
Her followers have followed her lead and are, according to her, “people who are genuinely trying to love themselves and be compassionate toward themselves. Whenever they’re reacting to me, I almost feel like my followers are hyping themselves.”
With four years of internet spotlight trained on her, she’s learned a lot. But each and every day, there is a new lesson, whether it be the power of visibility, the power of herself or the power of the community she’s brought onto Instagram.
“We are only inspired by ourselves,” Stanley said. “We see someone who looks like us and that brings us inspiration to ourselves. Everything I say on social I’m saying to myself. I’m not going to tell you what to think. I’m going to be authentic and honest, and that’s it.”